Note to David Barton: Obama’s Thanksgiving Proclamation Does Mention God

Here is an easy claim to fact check.

Last week, David Barton told Andrew Wommack’s audience that President Obama’s thanksgiving proclamation did not mention God. Listen beginning at 2:02:

Barton: Yeah, and that’s a great place to start is who were the Pilgrims because we do track our thanksgiving back to them. Now, if you’re in schools the last three to four years, you don’t know that the Pilgrims even believed in God. One of the unfortunate things, this is in the past several years, the Thanksgiving message out of the White House no longer even mentions God. When we give thanks, God’s not part of that.

Andrew Wommack: Part of that’s because of who is in the White House.

Barton: That’s a real problem. You check Thanksgiving proclamations of this president with the previous ones and it’s not the same.

Barton then says Wikipedia did not mention God as a part of thanksgiving last year. I checked, it does. I have a child in school and he most definitely knows that the Pilgrims believed in God.

Barton’s claim about Obama’s thanksgiving proclamation is simply not true. Here is the 2013 White House proclamation:

Presidential Proclamation — Thanksgiving Day, 2013 

– – – – – – –
Thanksgiving offers each of us the chance to count our many blessings — the freedoms we enjoy, the time we spend with loved ones, the brave men and women who defend our Nation at home and abroad. This tradition reminds us that no matter what our background or beliefs, no matter who we are or who we love, at our core we are first and foremost Americans.
Our annual celebration has roots in centuries-old colonial customs. When we gather around the table, we follow the example of the Pilgrims and Wampanoags, who shared the fruits of a successful harvest nearly 400 years ago. When we offer our thanks, we mirror those who set aside a day of prayer. And when we join with friends and neighbors to alleviate suffering and make our communities whole, we honor the spirit of President Abraham Lincoln, who called on his fellow citizens to “fervently implore the interposition of the Almighty hand to heal the wounds of the nation, and to restore it, as soon as may be consistent with the Divine purposes, to the full enjoyment of peace, harmony, tranquility, and union.”
Our country has always been home to Americans who recognize the importance of giving back. Today, we honor all those serving our Nation far from home. We also thank the first responders and medical professionals who work through the holiday to keep us safe, and we acknowledge the volunteers who dedicate this day to those less fortunate.
This Thanksgiving Day, let us forge deeper connections with our loved ones. Let us extend our gratitude and our compassion. And let us lift each other up and recognize, in the oldest spirit of this tradition, that we rise or fall as one Nation, under God.
NOW, THEREFORE, I, BARACK OBAMA, President of the United States of America, by virtue of the authority vested in me by the Constitution and the laws of the United States, do hereby proclaim Thursday, November 28, 2013, as a National Day of Thanksgiving. I encourage the people of the United States to join together — whether in our homes, places of worship, community centers, or any place of fellowship for friends and neighbors — and give thanks for all we have received in the past year, express appreciation to those whose lives enrich our own, and share our bounty with others.
IN WITNESS WHEREOF, I have hereunto set my hand this twenty-sixth day of November, in the year of our Lord two thousand thirteen, and of the Independence of the United States of America the two hundred and thirty-eighth.

This is not the first time Barton has made this false claim about Obama. Obama has mentioned God in a manner similar to other presidents. I addressed this matter in detail last year. Obama has followed the pattern of previous presidents and has also issued other prayer/religious related proclamations. I am not a fan of all of the president’s policies, but fair is fair.

Right Wing Watch and Patheos blogger Hemant Mehta pointed this out earlier this week. It is a shame to Christians when those outside the faith bring these things out in the open.

My experience is that Barton will keep on making these obviously false statements unless another Christian celebrity calls him on it. I’m not holding my breath.

Weekend Roundup: Mark Driscoll's Plagiarism Woes, Barton And The Homeless Pastor Legend, Neo-Confederate Leader In FL High School, Knockout Game A Myth, Pastor's Housing Disallowed

Mark Driscoll and plagiarism – Seattle megachurch pastor Mark Driscoll was accused of plagiarism by Janet Mefferd on her November 21 broadcast. Initially, she questioned Driscoll about using concepts and terms without proper citation. Jonathan Merritt at Religion News Service covered the story the next day. Given the nature of the evidence, I thought the matter might drop at that point. However, Mefferd dug deeper and found instances where it appears Driscoll took passages nearly verbatim from a commentary written by D. A. Carson. Merritt also has that story.
Driscoll has his defenders but he also has some pretty persuasive critics, particularly this professor writing at First Things. I plan to look at this issue in more detail next week, but my initial thought is that the newer charges are more convincing and require some kind of response from Driscoll and his publisher.
David Barton’s Facebook Page – I already posted on this but either due to Thanksgiving or the lack of novelty, David Barton’s reposting of a urban myth as though it was a true story has gone without much comment.  It still remains on his Facebook page, having been shared over 1,000 times, even though many commenters pointed out that the story is false. It is encouraging that some commenters expressed negative reactions. For instance, this one:

I’m surprised to see this known-to-be-false story posted here. It would be one thing to post it for the moral lesson aspect and say so in your comments, but it’s another to pass it along as if it were a true story without any such commentary. If you don’t realize that this story is just social media rumor, then how many other stories have you passed along that were also false? Consider this my goodbye notice.

The response to the allegations against Driscoll remind me a bit of the uproar over Thomas Nelson pulling Barton’s book in August of 2012. Barton’s defenders came out in force to attack those who raised concerns. Some of that has happened already with Meffferd being the focus of attacks from those who support Driscoll.
Michael Peroutka in Spanish River High School – I think this matter may get some attention next week. Michael Peroutka is a board member of the League of the South who spoke at a FL public high school on Tuesday. When his dba name Institute on the Constitution came to a school district in Springboro, OH, there was a major negative reaction among parents. I wonder if the same will occur in Boca Raton.
Is the knockout game a myth? – Alan Noble at Christ and Pop Culture makes a pretty compelling case that the hysteria over an upsurge in racially motivated attacks by black mobs is unwarranted.
In other news, ministers may not be able to take a housing allowance if a new court ruling holds up.

Fake Story Of Jeremiah Steepek Posted On David Barton's Wallbuilders Facebook Page

With this caption — Church Members Mistreat Homeless Man in Church Unaware It Is Their Pastor in Disguise — David Barton’s Wallbuilders Facebook page posted the pretend story of a pastor who dressed as a homeless man in order to make a point to his church. The fictional story has been debunked by Snopes and Glenn Beck’s The Blaze. I can’t find any indication in the post that Barton realizes that the story is false.
Once he realizes what he has done, he will probably say he knew it was a fiction story all along. However, of real interest to me is the discussion on the post. Multiple commenters have posted that the story is false and some are upset about it. In this discussion thread, one can see how people respond to finding out something that they thought was true is not really true. Some are disillusioned, some defend Barton, some say the accuracy doesn’t matter because it is a nice story and others indicate that truth and accuracy do matter when the story has been portrayed as true. Some seem to believe it anyway. Credibility is the issue.
He also tweeted the false story without comment:

We’ve been around this block many times with Mr. Barton. Let’s see how he handles this one.

Daily Caller on David Barton: Christian professors had the temerity to call out his awful, error-ridden book

The article is interrupted here by numbers from a calculation:
+++
## Crystal structures (calculated, from a machine-learned potential, ±0.03 eV per atom)

Li5V3P8O29
Space group P1 (No. 1), 90 atoms in the conventional cell
Cell: a = 9.516 Å, b = 9.573 Å, c = 13.899 Å, α = 90.37 °, β = 90.20 °, γ = 119.77 °
Li: neighbours 4 to 5 O at 1.84–2.45 Å
V: neighbours 6 O at 1.75–2.09 Å
P: neighbours 4 O at 1.46–1.62 Å
O: neighbours 1 to 2 P at 1.46–1.62 Å, 0 to 2 Li at 1.84–2.45 Å, 0 to 1 V at 1.75–2.09 Å
Volume 549.5 Å³ per formula unit, formation energy -111.37 eV per formula unit

---

Li4V3P8O29
Space group P1 (No. 1), 88 atoms in the conventional cell
Cell: a = 9.548 Å, b = 9.565 Å, c = 14.028 Å, α = 88.55 °, β = 87.51 °, γ = 60.17 °
Li: neighbours 4 O at 1.82–2.23 Å
V: neighbours 6 O at 1.73–2.03 Å
P: neighbours 4 O at 1.45–1.63 Å
O: neighbours 1 to 2 P at 1.45–1.63 Å, 0 to 2 Li at 1.82–2.23 Å, 0 to 1 V at 1.73–2.03 Å
Volume 555.1 Å³ per formula unit, formation energy -106.22 eV per formula unit

---

LiV2P3O12
Space group P-1 (No. 2), 36 atoms in the conventional cell
Cell: a = 8.185 Å, b = 8.210 Å, c = 8.657 Å, α = 90.70 °, β = 117.34 °, γ = 119.88 °
Li ×2; neighbours 4 O at 1.91–2.09 Å
V ×2; neighbours 6 O at 1.81–1.98 Å
V ×2; neighbours 6 O at 1.81–2.00 Å
P ×2; neighbours 4 O at 1.52–1.55 Å
P ×2; neighbours 4 O at 1.50–1.55 Å
P ×2; neighbours 4 O at 1.51–1.55 Å
O ×2; neighbours 1 P at 1.52 Å, 1 V at 1.88 Å
O ×2; neighbours 1 P at 1.52 Å, 1 V at 1.92 Å
O ×2; neighbours 1 P at 1.55 Å, 1 V at 1.81 Å
O ×2; neighbours 1 P at 1.55 Å, 1 V at 1.96 Å, 1 Li at 1.97 Å
O ×2; neighbours 1 P at 1.55 Å, 1 V at 1.94 Å, 1 Li at 1.96 Å
O ×2; neighbours 1 P at 1.55 Å, 1 V at 1.81 Å
O ×2; neighbours 1 P at 1.52 Å, 1 V at 1.87 Å
O ×2; neighbours 1 P at 1.50 Å, 1 V at 1.95 Å
O ×2; neighbours 1 P at 1.54 Å, 1 V at 1.98 Å, 1 Li at 2.09 Å
O ×2; neighbours 1 P at 1.52 Å, 1 V at 1.89 Å
O ×2; neighbours 1 P at 1.51 Å, 1 V at 1.90 Å
O ×2; neighbours 1 P at 1.52 Å, 1 Li at 1.91 Å, 1 V at 2.00 Å
Volume 212.8 Å³ per formula unit, formation energy -45.00 eV per formula unit

-----

# Crystal structure (computed, ±1.2 kcal/mol per atom)

### Ce5Ga2Ge
Space group I4/mcm (No. 140), 32 atoms in the conventional cell
Cell: a = 8.059 Å, c = 12.892 Å
Ce ×4; neighbours 4 Ga at 3.22 Å, 2 Ge at 3.22 Å, 8 Ce at 3.58 Å
Ce ×16; neighbours 11 Ce at 2.98–4.21 Å, 3 Ga at 3.08–3.14 Å, 2 Ge at 3.21 Å
Ga ×8; neighbours 1 Ga at 2.72 Å, 8 Ce at 3.08–3.22 Å
Ge ×4; neighbours 10 Ce at 3.21 Å
Volume 209.3 Å³ per formula unit, formation energy -113 kcal/mol

# Crystal structures

### Ce2Ir3Ga9
Space group Cmcm (No. 63), 56 atoms in the conventional cell
Cell: a = 13.078 Å, b = 7.602 Å, c = 9.467 Å
Ce ×8 at 0.6641 0.6662 0.7500; neighbours 11 Ga at 3.03–3.16 Å, 6 Ir at 3.44–3.47 Å, 3 Ce at 4.29–4.42 Å
Ga ×4 at 0.5000 0.3694 0.7500; neighbours 2 Ir at 2.57 Å, 6 Ga at 2.72 Å, 2 Ce at 3.11 Å
Ga ×16 at 0.3337 0.3314 0.9231; neighbours 3 Ir at 2.59–2.63 Å, 5 Ga at 2.74–2.95 Å, 3 Ce at 3.03–3.10 Å
Ga ×8 at 0.5000 0.1659 0.4397; neighbours 3 Ir at 2.60–2.63 Å, 5 Ga at 2.77–2.83 Å, 2 Ce at 3.08 Å
Ga ×8 at 0.3974 0.0575 0.7500; neighbours 2 Ir at 2.57 Å, 6 Ga at 2.68–2.81 Å, 2 Ce at 3.08–3.16 Å
Ir ×8 at 0.6709 0.0000 0.0000; neighbours 8 Ga at 2.57–2.63 Å, 4 Ce at 3.44–3.47 Å
Ir ×4 at 0.5000 0.5000 0.0000; neighbours 8 Ga at 2.57–2.63 Å, 4 Ce at 3.44 Å
Volume 235.3 Å³ per formula unit, formation energy -256 kcal/mol

### Li3CeGa8
Space group P6/mmm (No. 191), 12 atoms in the conventional cell
Cell: a = 8.825 Å, c = 3.298 Å
+++

That’s how the Daily Caller plugged my op-ed, What’s Behind David Barton’s War on Christian Colleges?
Research demonstrates that, on balance, Christian colleges support the faith commitments of students. Why would David Barton say otherwise?
Go read my Daily Caller piece on the subject.

David Barton Continues Attack On Christian Colleges

For the last two weeks David Barton has been on the Andrew Wommack Show talking about Thanksgiving and the Pilgrims. There have been so many things worthy of a post but I just don’t have time.

On the last broadcast dated 11/29 but online now, Barton continues his attacks on Christian colleges and their professors.  Watch:

I asked the Barna Group and the Council for Christian Colleges and Universities about Barton’s claim that half of students at Christian colleges leave Christianity. Both organizations denied knowing about any such research.

I did find this study summary which found that only 7% of Christian college students renounce their faith but that is all I can find. Steven Henderson’s study involved nearly 16,000 students and found that CCCU students, in particular, showed gains in religious commitment during their time at Christian college.

I wonder if anyone will ever hold him accountable on these claims. Mr. Barton, if you have a source, could you please enlighten us? If we know the source, we can stop assuming you are making it up and then we can evaluate how credible or accurate it is.